**Data**
+++
Reaction thermochemistry (computed, isolated molecules, 298.15 K, from a machine-learned potential, ±3 kJ/mol):

| reaction | reaction enthalpy (kJ/mol) | ΔG (kJ/mol) |
| --- | --- | --- |
| CC1(S)CCCCCN1 + ClCl (chlorine) -> CC1(S)CCCC(Cl)CN1 + Cl (hydrogen chloride) | -131 | -128 |
| CC1(S)CCCCCN1 + ClCl (chlorine) -> SC1(CCl)CCCCCN1 + Cl (hydrogen chloride) | -122 | -119 |
| CC1(S)CCCCS1 + OO (hydrogen peroxide) -> CC1(S)CCCCS1=O + O (water) | -225 | -218 |
| CC1(S)CCCCS1 + ClCl (chlorine) -> CC1(S)CCC(Cl)CS1 + Cl (hydrogen chloride) | -133 | -130 |
| CC1(S)CCCCS1 + ClCl (chlorine) -> CC1(S)SCCCC1Cl + Cl (hydrogen chloride) | -130 | -126 |
| CC1(S)COCC1C#N + O (water) -> CC1(S)COCC1C(N)=O | -82 | -33 |
| CC1(S)COCC1C#N + C (methane) -> C#N (hydrogen cyanide) + CC1COCC1(C)S | 31 | 31 |
| CC1(S)COCC1C#N + ClCl (chlorine) -> CC1(S)COC(Cl)C1C#N + Cl (hydrogen chloride) | -131 | -128 |
| CC1(S)COCC1C#N + ClCl (chlorine) -> N#CC1COCC1(S)CCl + Cl (hydrogen chloride) | -116 | -112 |
| CC1(S)SCNCCc2c1nc(O)c(S(N)(=O)=O)c2[Si](C)(C)C + ClCl (chlorine) -> CC1(S)SCNCCc2c1nc(O)c(S(N)(=O)=O)c2[Si](C)(C)CCl + Cl (hydrogen chloride) | -101 | -97 |
| CC1(S)SCNCCc2c1nc(O)c(S(N)(=O)=O)c2[Si](C)(C)C + ClCl (chlorine) -> C[Si](C)(C)c1c2c(nc(O)c1S(N)(=O)=O)C(S)(CCl)SCNCC2 + Cl (hydrogen chloride) | -100 | -99 |
| CC1(S)SCNCCc2c1nc(O)c(S(N)(=O)=O)c2[Si](C)(C)C + OO (hydrogen peroxide) -> CC1(S)c2nc(O)c(S(N)(=O)=O)c([Si](C)(C)C)c2CCNCS1=O + O (water) | -208 | -205 |
| CC1(SCc2ccsc2Cl)CCCCCC1 + C (methane) -> CSC1(C)CCCCCC1 + Cc1ccsc1Cl | 20 | 2 |
| CC1(SCc2ccsc2Cl)CCCCCC1 + OO (hydrogen peroxide) -> CC1(S(=O)Cc2ccsc2Cl)CCCCCC1 + O (water) | -220 | -216 |
| CC1(SCc2ccsc2Cl)CCCCCC1 + ClCl (chlorine) -> CC1(SCc2c(Cl)csc2Cl)CCCCCC1 + Cl (hydrogen chloride) | -113 | -110 |
| CC1(SCc2ccsc2Cl)CCCCCC1 + ClCl (chlorine) -> ClCC1(SCc2ccsc2Cl)CCCCCC1 + Cl (hydrogen chloride) | -117 | -113 |
+++

**Task**
Give each line above that contains "potential".

**Answer**
Reaction thermochemistry (computed, isolated molecules, 298.15 K, from a machine-learned potential, ±3 kJ/mol):

George Rogers Clark
George Rogers Clark was a surveyor, soldier, and leader and played an important role in the development of the Northwest Territory. Clark learned to survey from his grandfather. Early in his life, Clark surveyed the land west of the Appalachian Mountains and especially in Kentucky.
In time, Clark became a soldier and the preeminent American military officer on the northwestern frontier during the American Revolutionary War. The leader of the Kentucky militia throughout much of the war, Clark is best-known for his celebrated capture of Kaskaskia (1778) and Vincennes (1779), which greatly weakened British influence in the Northwest Territory. Because the British ceded the entire Northwest Territory to the United States in the 1783 Treaty of Paris, Clark has often been hailed as the "Conqueror of the Old Northwest."
Clark's ultimate goal during the Revolutionary War was to seize British-held Detroit, but he could never recruit enough men to make the attempt. The Kentucky militiamen generally preferred to defend their homes by staying closer to Kentucky rather than making a long and potentially perilous expedition to Detroit. In June 1780, a mixed force of British and Indians from Detroit invaded Kentucky, capturing two fortified settlements and carrying away scores of prisoners. In August 1780, Clark led a retaliatory force that won a victory near the Shawnee village of Pekowee (near present Springfield, Ohio). The next year Clark was promoted to brigadier general by Governor Thomas Jefferson and prepared once more to lead an expedition against Detroit, but a detachment of his troops was disastrously defeated in August 1781, ending the campaign.
An even worse defeat was to follow the next year: in August 1782, another British-Indian force defeated the Kentucky militia at the Battle of Blue Licks. Although he had not been present at the battle, Clark, as senior military officer, was severely criticized for the disaster. In response, Clark led another expedition into the Ohio country, destroying several Indian towns along the Great Miami River in the last major expedition of the war.
Clark was just 30 years old when fighting in the Revolutionary War ended, but his greatest military achievements were already behind him. Ever since Clark's victories in Illinois, settlers had been pouring into Kentucky, often illegally squatting on Indian land north of the Ohio River. Clark helped to negotiate the Treaty of Fort McIntosh in 1785 and the Treaty of Fort Finney in 1786 with tribes north of the river, but violence between American Indians and Kentucky settlers continued to escalate. According to a 1790 U.S. government report, 1,500 Kentucky settlers had been killed in Indian raids since the end of the Revolutionary War. In an attempt to end these raids, Clark led an expedition against Indians towns on the Wabash River in 1786, one of the first actions of the Northwest Indian War. The campaign ended ingloriously: lacking supplies, about 300 militiamen mutinied, and Clark had to withdraw. It was rumored that Clark had often been drunk on duty. Clark's reputation was tarnished and he never again led men in battle.
In 1809, Clark suffered a stroke that caused him to fall into an fireplace that caused a severe burn on one leg that led to it being amputated. It was impossible for Clark to continue operating a small grist mill. He became dependent on his brother-in-law, Major William Croghan, a planter at Locust Grove farm eight miles from Louisville. After a second stroke, Clark died at Locust Grove in 1818. Originally buried at Locust Grove, General Clark was reburied at Cave Hill Cemetery in Louisville in 1889.
George Rogers Clark's Younger Brother
William Clark was too young to fight in the Revolutionary War, but he did admire his brother's accomplishments and followed him into the west, exploring the Ohio land and taking part in numerous confrontations with Native peoples. William Clark would later gain national fame as part of the legendary exploration team of Lewis & Clark.